FaithGroups is a small-groups ministry at Sacred Heart. Due to the pandemic, we are offering the materials on-line and you can do this individually or with your spouse, family, or with a group (in person or by zoom.) Email us here if you have any questions.
session #1: ash wednesday
We begin the journey of Lent with the celebration of Ash Wednesday. The session will begin by reflecting about where we find ourselves as we begin the season. What kinds of things are we giving up for Lent, material and spiritual? Any fasting during Lent should be a symbol for a deeper transformation—the change and believe in the Gospel of Ash Wednesday—to be ready to experience the Paschal Mystery. Watch the video here and access the guide here
session #2: first sunday in Lent—the temptations
The text is interrupted here by simulation data:
/*
## Calculated conformers (gas phase, atoms numbered as in the SMILES, hydrogens last, machine-learned potential, ±0.1 kcal/mol)

### CCO[C@@H]1CCCC[C@H]1CNc1ccsn1

conformer: shape, ΔE (kcal/mol)
- 1: C1-C2-O3-C4 -168°; C2-O3-C4-C5 -69°; C8-C9-C10-N11 -157°; C9-C10-N11-C12 76°; C10-N11-C12-C13 -167°; O3 on C4 equatorial; C10 on C9 equatorial; hydrogen bond N11-H···O3 2.18 Å, 0.00
- 2: C1-C2-O3-C4 -174°; C2-O3-C4-C5 -88°; C8-C9-C10-N11 62°; C9-C10-N11-C12 124°; C10-N11-C12-C13 171°; O3 on C4 equatorial; C10 on C9 equatorial, 1.75
- 3: C1-C2-O3-C4 -171°; C2-O3-C4-C5 -75°; C8-C9-C10-N11 -60°; C9-C10-N11-C12 107°; C10-N11-C12-C13 167°; O3 on C4 equatorial; C10 on C9 equatorial, 2.24
- 4: C1-C2-O3-C4 -170°; C2-O3-C4-C5 -72°; C8-C9-C10-N11 -57°; C9-C10-N11-C12 -84°; C10-N11-C12-C13 -169°; O3 on C4 equatorial; C10 on C9 equatorial, 2.95
- 5: C1-C2-O3-C4 111°; C2-O3-C4-C5 -68°; C8-C9-C10-N11 59°; C9-C10-N11-C12 82°; C10-N11-C12-C13 38°; O3 on C4 equatorial; C10 on C9 equatorial, 3.07

### c1cc(NC2CCCC2)c2cnccc2c1

- 1: C2-C3-N4-C5 -8°; C3-N4-C5-C6 -166°, 0.00
- 2: C2-C3-N4-C5 -9°; C3-N4-C5-C6 77°, 0.02
- 3: C2-C3-N4-C5 14°; C3-N4-C5-C6 -180°, 0.37
- 4: C2-C3-N4-C5 14°; C3-N4-C5-C6 -178°, 0.44

### C[Si](C)(C)c1onnc1C(=O)Oc1ccc(/C=N/O)nn1

- 1: C1-Si2-C5-O6 0°; N8-C9-C10-O11 6°; C9-C10-O12-C13 -178°; C10-O12-C13-C14 -49°; C15-C16-C17-N18 0°, 0.00
- 2: C1-Si2-C5-O6 117°; N8-C9-C10-O11 -176°; C9-C10-O12-C13 174°; C10-O12-C13-C14 107°; C15-C16-C17-N18 0°, 0.34
- 3: C1-Si2-C5-O6 1°; N8-C9-C10-O11 178°; C9-C10-O12-C13 -176°; C10-O12-C13-C14 -100°; C15-C16-C17-N18 0°, 0.37
- 4: C1-Si2-C5-O6 117°; N8-C9-C10-O11 -177°; C9-C10-O12-C13 180°; C10-O12-C13-C14 65°; C15-C16-C17-N18 -1°, 0.49

### C[Si](C)(C)c1onnc1C(=O)Oc1ccc(/C=N\O)nn1

- 1: C1-Si2-C5-O6 117°; N8-C9-C10-O11 6°; C9-C10-O12-C13 -177°; C10-O12-C13-C14 -47°; C15-C16-C17-N18 -3°, 0.00
- 2: C1-Si2-C5-O6 119°; N8-C9-C10-O11 -178°; C9-C10-O12-C13 173°; C10-O12-C13-C14 112°; C15-C16-C17-N18 2°, 0.29
- 3: C1-Si2-C5-O6 118°; N8-C9-C10-O11 -177°; C9-C10-O12-C13 173°; C10-O12-C13-C14 107°; C15-C16-C17-N18 -3°, 0.31
- 4: C1-Si2-C5-O6 1°; N8-C9-C10-O11 177°; C9-C10-O12-C13 179°; C10-O12-C13-C14 -67°; C15-C16-C17-N18 -1°, 0.49
- 5: C1-Si2-C5-O6 121°; N8-C9-C10-O11 176°; C9-C10-O12-C13 -173°; C10-O12-C13-C14 -107°; C15-C16-C17-N18 -180°; hydrogen bond O19-H···N20 1.75 Å, 0.63

### C=C[C@@H]1C[C@@H]2SCN[C@@]2(CO)SCO1

- 1: C1-C2-C3-C4 -111°; N8-C9-C10-O11 171°; C9-C10-O11-H27 -48°, 0.00
- 2: C1-C2-C3-C4 124°; N8-C9-C10-O11 171°; C9-C10-O11-H27 -48°, 0.16
- 3: C1-C2-C3-C4 -114°; N8-C9-C10-O11 56°; C9-C10-O11-H27 -36°; hydrogen bond O11-H···N8 2.22 Å, 0.56
- 4: C1-C2-C3-C4 -6°; N8-C9-C10-O11 56°; C9-C10-O11-H27 -36°; hydrogen bond O11-H···N8 2.22 Å, 1.27
- 5: C1-C2-C3-C4 133°; N8-C9-C10-O11 52°; C9-C10-O11-H27 62°, 2.42

### C=C[C@@H]1C[C@H]2SCN[C@]2(CO)SCO1

- 1: C1-C2-C3-C4 117°; N8-C9-C10-O11 -46°; C9-C10-O11-H27 26°; hydrogen bond O11-H···N8 2.10 Å, 0.00
- 2: C1-C2-C3-C4 -111°; N8-C9-C10-O11 -50°; C9-C10-O11-H27 30°; hydrogen bond O11-H···N8 2.16 Å, 0.45
- 3: C1-C2-C3-C4 -15°; N8-C9-C10-O11 -49°; C9-C10-O11-H27 29°; hydrogen bond O11-H···N8 2.14 Å, 1.12
- 4: C1-C2-C3-C4 127°; N8-C9-C10-O11 -53°; C9-C10-O11-H27 -57°, 2.07
- 5: C1-C2-C3-C4 126°; N8-C9-C10-O11 -172°; C9-C10-O11-H27 172°, 2.60

* * *

Calculated reaction enthalpies from bond strengths (isolated molecules, 298.15 K, bond dissociation enthalpies in kJ/mol, ±2 kJ/mol)

CC(C)C1CCSCN1 + C (methane) -> CC(C)C (isobutane) + C1CNCSC1
*/
(end of the data)
We continue the journey of Lent by reflecting on the temptations (or tests) Jesus went through. The Spirit leads Jesus to the desert to be tempted. Coming from his baptism, one that we believe it is a baptism of identity—Jesus hears from God that he is his Beloved Child—we believe these temptations are also temptations of identity. What are the temptations in our own life? What powers, tensions, habits, behaviors we experience that keep us from becoming our true self?
Video Message and guide
On the Second Sunday in Lent we always read the passage of the Transfiguration—a moment of glory for Jesus, shadowed by the lack of understanding of his disciples. How do we lve this tension between glory and obscurity? Peter is trying to fit Jesus and his message within the framework he understands—the Law and the Prophets, yet Jesus always breakstrhough our frameworks.
Video Message and guide.
SESSION 4: third sunday in LENT—the image of god
Reflection and questions on the readings for the 3rd Sunday in Lent. Jesus offers the parable of the Barren Tree to counter his image of God to those who thought God would punish people capriciously and randomly. What is our image of God? Our image of God shapes the way we live our lives and our faith.
Video Message and Guide
session 5: fourth sunday in lent—the prodigal son
We should call this Sunday's parable the Parable of the Merciful Father. We may identify with the brothers, as we have acted like the younger or felt like the older... yet we are called to be like the merciful father. Again, Jesus' image of God at work.
Pasted in at this point: calculated results
=====
**Proton affinities (computed, gas phase, 298.15 K, ±2 kJ/mol)**

CS(=O)(=O)C=CCC(F)(F)F

ion formed: atom, proton affinity (kJ/mol)
CS(=O)(=[OH+])C=CCC(F)(F)F: O, 807

O=C(C=C(O)CCO)CB(O)O

OCCC(O)=CC(=[OH+])CB(O)O: O, 910
O=C(C=C(O)CC[OH2+])CB(O)O: O, 821
O=C(C=C(O)CCO)CB(O)[OH2+]: O, 775

CC(=O)NC1CCCC2CCC21

CC(=[OH+])NC1CCCC2CCC21: O, 917

COC(=O)C1COC(C(=O)OC)C1

COC(=O)C1COC(C(=[OH+])OC)C1: O, 914
COC(=O)C1C[OH+]C(C(=O)OC)C1: O, 857

C=Cc1cccc(OCC(=O)OC)c1

C=Cc1cccc(OCC(=[OH+])OC)c1: O, 845
C=Cc1cccc([OH+]CC(=O)OC)c1: O, 825
C=Cc1cccc(OCC(=O)[OH+]C)c1: O, 766

CC(C)c1ncccc1CN

CC(C)c1[nH+]cccc1CN: N, 974
CC(C)c1ncccc1C[NH3+]: N, 919

BrN1CCOCC1

Br[NH+]1CCOCC1: N, 889
BrN1CC[OH+]CC1: O, 798

COCCC(=O)F

C[OH+]CCC(=O)F: O, 818

CN(C)c1ncc(CN)cn1

CN(C)c1ncc(CN)c[nH+]1: N, 968
C[NH+](C)c1ncc(CN)cn1: N, 934

CC(=O)Nc1ncc(C(F)(F)F)cn1

CC(=O)Nc1ncc(C(F)(F)F)c[nH+]1: N, 916
CC(=[OH+])Nc1ncc(C(F)(F)F)cn1: O, 902

C#CC1COC(OC)C1

C#CC1COC([OH+]C)C1: O, 852
=====
Video Message and Guide
session 6: Fifth sunday in lent—the adulterous woman
For the Fifth Sunday in Lent we reflect about the powerful scene of the Adulterous Woman. Jesus is being tested, once again, and the life of a person is at stake. Jesus defuses the accusers by reminding them of their own sinfulness, and invites the woman to go on, leaving her past of sin behind. Video Message and Guide.